Protein is trending, big time. A 2015 International Food and Information Council survey indicated that 54% of consumers are increasing their protein intake1, while a 2016 Nielsen survey found that 73% of Americans prioritize high protein food options2. We want more protein because it satisfies hunger, keeps us feeling full, and builds muscle. The Paleo, Ketogenic, Mediterranean, and other fad diets emphasize low-carb, high-protein choices as a means to achieve healthy weight loss. Unfortunately, the average American is still fuzzy on how much protein and what type(s) of protein are optimal to do so. Furthermore, some nutritionists contend that the Recommended Daily Allowance (RDA) for protein is too low, while others warn against over-consuming protein. So, is there a proper portion of protein?
The current RDA for protein, an essential macronutrient that builds and maintains body tissues, is 0.36 g per pound. In their report of the 2015 Protein Summit, nutrition scientists Nancy Rodriguez and Sharon Miller argue that the current RDA for protein isn’t sufficient enough to meet the needs of the human body. They recommend that Americans need to consume double the RDA, citing studies that correlate higher protein intake with healthy body weight, and maintenance of lean body mass and mobility with age3. Alternatively, some nutrition experts argue that Americans are actually eating double the RDA and believe this higher dosage is unnecessary. In an interview, Johns Hopkins’ Weight Management Center director, Dr. Lawrence J. Cheskin, stated that most Americans (even vegetarians and athletes) are getting more protein than they need4.
Now, there have been numerous scientific studies that have shown a high-protein diet can effect weight loss in the short-term. In one such study, 19 subjects were placed for 12 weeks on a high-protein diet without caloric restrictions and on average reduced their caloric intake by 440 calories and lost 11 pounds. In a much larger analysis, 1,063 individuals on a prescribed high-protein diet for between 3 and 21 weeks lost on average 1.8 pounds5. However, few studies have been done examining the long-term effects of a high-protein diet, and it’s possible that this diet shift can negatively alter metabolism in the long term. In a weight-loss study performed on obese, post-menopausal women, the group consuming normal levels of protein on a calorie-restricted diet showed increased insulin sensitivity, while the group on a high protein diet did not. This is an alarming outcome, because many overweight and obese people have poor insulin sensitivity, and are therefore much more susceptible to type 2 diabetes6.
With all of this conflicting information found in the literature, it can be easy to “freak out” about the dearth (or lack thereof) of protein in your current diet. Your best bet is to avoid focusing solely on protein intake and to take a more holistic approach to eating healthy. While protein is an essential dietary component, it’s also important to incorporate healthy fats and carbohydrates. A variety of other micronutrients, such as fiber, have been shown to have positive benefits7-9. High-protein foods rich in other nutrients include eggs, which contain 6 g of protein and 13 essential vitamins and minerals. A half cup of lentils provides 9 g of protein and 8 g of dietary fiber, while a 4 oz. serving of salmon contains 23 g protein, and is also chock-full of omega-3 fatty acids and vitamin B12. Protein bars and powders are a good alternative to whole foods when on-the-go, or can boost the protein content of already nutritious meals, such as oatmeal or a black bean burger.
When selecting what foods to eat, it’s important to read labels and understand which macronutrients are predominantly represented. For example, Chobani Flips Clover Honey yogurt boasts 11 g of protein and 190 calories (sounds great, right?), but might not be worth the 29 g added sugar (over the 25 g RDA for women) listed in the nutrition facts.10
In conclusion, whether you’re all-in, lukewarm, or completely apathetic to the high-protein trend, double-check that your protein intake matches your lifestyle.
- International Food Information Council Foundation. 2015. The 2015 Food & Health Survey: customer attitudes toward food safety, nutrition & health. Available from: Accessed 2017 May 8.
- Nielsen. 2016. A healthy salute to New Year’s resolutions. Available from: Accessed 2017 May 8.
- Rodriguez NR, Miller SL. 2015. Effective translation of current dietary guidance: understanding and communicating the concepts of minimal and optimal levels of dietary protein. Am J Clin Nutr 101:1353S–8S.
- Bloomberg Pursuits. 2016. Enough with the protein. Available from: Accessed 2017 May 10.
- Cuenca-Sánchez M, N-CD, Orenes-Piñero E. 2015. Controversies surrounding high-protein diet intake: satiating effect and kidney and bone health.Adv Nutr (Bethesda) 6(3):260-266.
- Smith GI, Yoshino J, Kelly SC, Reeds DN, Okunade A, Patterson BW, Klein S, Mittendorfer B. 2016. High-Protein intake during weight loss therapy eliminates the weight-loss-induced improvement in insulin action in obese postmenopausal women.Cell Rep 7(3):849-861.
- Andersson A, Bryngelsson S. 2007. Towards a healthy diet: from nutrition recommendations to dietary advice. Scand J Food Nutr 51(1): 31-40.
- Shenkin A. 2006. Micronutrients in health and disease. Postgrad Med J 82(971): 559-567.
- Fiber: Anderson JW, Baird P, Davis Jr RH, et al. 2009. Health benefits of dietary fiber.Nutr Rev 67(4):188-205.
- American Heart Association. 2017. Added Sugars.. Available from: Accessed 2017 May 10.
- National Academy of Sciences. 1989. Protein and amino acids. Recommended Dietary Allowances. 10th Edition. Washington D.C.: National Academies Press (US). p. 52-77.
Thank you for sharing your article with us. Indeed! Protein helps a lot to improve our health. Some other folks may not know about the importance of this, but mostly people taking protein is conscious of their diet, and those gym-goers. When I started to have a balanced diet, I keep on searching online to look for a food that I needed to eat to manage my weight loss plan, then I found this post that helps me a lot until now. Please check this out here perhaps it may help the other readers, thanks.

== Task ==
Write out the line further on that has "108.4".

== Data ==
=====
Bond strengths (computed, isolated molecules, 298.15 K, from a machine-learned potential, ±0.5 kcal/mol)

OCC1CN(c2ccccc2)CCO1:

| bond | radicals formed | bond dissociation enthalpy (kcal/mol) |
| --- | --- | --- |
| C-O | [OH] (hydroxyl radical) + [CH2]C1CN(c2ccccc2)CCO1 | 96.1 |
| C-C | [CH2]O + [CH]1CN(c2ccccc2)CCO1 | 87.3 |
| C-N | OCC1C[N]CCO1 + [c]1ccccc1 (phenyl radical) | 95.1 |
| O-H | [O]CC1CN(c2ccccc2)CCO1 + [H] (hydrogen atom) | 106.4 |
| C-H | O[CH]C1CN(c2ccccc2)CCO1 + [H] (hydrogen atom) | 95.2 |
| C-H | OC[C]1CN(c2ccccc2)CCO1 + [H] (hydrogen atom) | 96.8 |
| C-H | OCC1[CH]N(c2ccccc2)CCO1 + [H] (hydrogen atom) | 91.1 |
| C-H | OCC1CN(c2[c]cccc2)CCO1 + [H] (hydrogen atom) | 111.3 |
| C-H | OCC1CN(c2c[c]ccc2)CCO1 + [H] (hydrogen atom) | 112.2 |
| C-H | OCC1CN(c2cc[c]cc2)CCO1 + [H] (hydrogen atom) | 113.5 |
| C-H | OCC1CN(c2ccccc2)[CH]CO1 + [H] (hydrogen atom) | 91.3 |
| C-H | OCC1CN(c2ccccc2)C[CH]O1 + [H] (hydrogen atom) | 97.6 |

C=COC(C=CC(N)=O)CC#N:

| bond | radicals formed | bond dissociation enthalpy (kcal/mol) |
| --- | --- | --- |
| C-O | [CH]=C (vinyl radical) + N#CCC([O])C=CC(N)=O | 101.5 |
| C-O | C=C[O] + N#CC[CH]C=CC(N)=O | 51.2 |
| C-C | C=CO[CH]CC#N + [CH]=CC(N)=O | 99.7 |
| C-C | [CH]=CC(CC#N)OC=C + N[C]=O | 100.4 |
| C-N | C=COC(C=C[C]=O)CC#N + [NH2] (amino radical) | 99.9 |
| C-C | C=CO[CH]C=CC(N)=O + [CH2]C#N | 63.5 |
| C-C | [CH2]C(C=CC(N)=O)OC=C + [C]#N | 121.4 |
| C-H | [CH]=COC(C=CC(N)=O)CC#N + [H] (hydrogen atom) | 112.6 |
| C-H | C=[C]OC(C=CC(N)=O)CC#N + [H] (hydrogen atom) | 109.4 |
| C-H | C=CO[C](C=CC(N)=O)CC#N + [H] (hydrogen atom) | 82.9 |
| C-H | C=COC([C]=CC(N)=O)CC#N + [H] (hydrogen atom) | 110.0 |
| C-H | C=COC(C=[C]C(N)=O)CC#N + [H] (hydrogen atom) | 108.4 |
| N-H | C=COC(C=CC([NH])=O)CC#N + [H] (hydrogen atom) | 112.9 |
| C-H | C=COC([CH]C#N)C=CC(N)=O + [H] (hydrogen atom) | 94.1 |

CC(=O)OCC#CCBr:

| bond | radicals formed | bond dissociation enthalpy (kcal/mol) |
| --- | --- | --- |
| C-C | [CH3] (methyl radical) + O=[C]OCC#CCBr | 94.8 |
| C-O | C[C]=O (acetyl radical) + [O]CC#CCBr | 100.1 |
| C-O | CC([O])=O + [CH2]C#CCBr | 73.7 |
| C-C | [CH2]OC(C)=O + [C]#CCBr | 122.0 |
| C-C | [C]#CCOC(C)=O + [CH2]Br | 122.4 |
| C-Br | [CH2]C#CCOC(C)=O + [Br] (bromine atom) | 56.8 |
| C-H | [CH2]C(=O)OCC#CCBr + [H] (hydrogen atom) | 98.6 |
| C-H | CC(=O)O[CH]C#CCBr + [H] (hydrogen atom) | 86.4 |
| C-H | CC(=O)OCC#C[CH]Br + [H] (hydrogen atom) | 88.2 |

CCCOC(=O)CC#N:

| bond | radicals formed | bond dissociation enthalpy (kcal/mol) |
| --- | --- | --- |
| C-C | [CH3] (methyl radical) + [CH2]COC(=O)CC#N | 91.3 |
| C-C | [CH2]C (ethyl radical) + [CH2]OC(=O)CC#N | 90.7 |
| C-O | [CH2]CC + N#CCC([O])=O | 92.8 |
| C-O | CCC[O] + N#CC[C]=O | 101.6 |
| C-C | CCCO[C]=O + [CH2]C#N | 83.0 |
| C-C | [CH2]C(=O)OCCC + [C]#N | 113.7 |
| C-H | [CH2]CCOC(=O)CC#N + [H] (hydrogen atom) | 102.0 |
| C-H | C[CH]COC(=O)CC#N + [H] (hydrogen atom) | 99.5 |
| C-H | CC[CH]OC(=O)CC#N + [H] (hydrogen atom) | 98.9 |
| C-H | CCCOC(=O)[CH]C#N + [H] (hydrogen atom) | 91.3 |
=====

== Answer ==
| C-H | C=COC(C=[C]C(N)=O)CC#N + [H] (hydrogen atom) | 108.4 |